Colt's new novel is Back Bay Blues.
[My Book, The Movie: Back Bay Blues; The Page 69 Test: Back Bay Blues; Q&A with Peter Colt]
-- calculated results --
~~~
## Relaxed crystal structures (computed, machine-learned potential, ±0.03 eV per atom)

Li2SO4
Space group Cmcm (No. 63), 28 atoms in the conventional cell
Cell: a = 5.452 Å, b = 8.076 Å, c = 6.060 Å
Li ×4; neighbours 6 O at 2.03–2.18 Å
Li ×4; neighbours 4 O at 1.94–2.07 Å
S ×4; neighbours 4 O at 1.46–1.48 Å
O ×8; neighbours 1 S at 1.48 Å, 3 Li at 2.07–2.18 Å
O ×8; neighbours 1 S at 1.46 Å, 2 Li at 1.94–2.03 Å
Volume 66.7 Å³ per formula unit, formation energy -14.85 eV per formula unit

---

Li2SO4
Space group I-42m (No. 121), 14 atoms in the conventional cell
Cell: a = 4.674 Å, c = 7.202 Å
Li ×4; neighbours 4 O at 1.96 Å
S ×2; neighbours 4 O at 1.47 Å
O ×8; neighbours 1 S at 1.47 Å, 2 Li at 1.96 Å
Volume 78.7 Å³ per formula unit, formation energy -15.03 eV per formula unit

* * *

## LiA2S3O12 in P2_1/c (No. 14): A = V, Cr, Mn, Fe, Co and Cu (±0.03 eV/atom)

- LiV2S3O12: a 8.316 Å, b 8.733 Å, c 14.438 Å, β 124.6 °, volume per formula unit 215.7 Å³, formation energy from the elements -1.919 eV/atom
- LiCr2S3O12: a 8.213 Å, b 8.571 Å, c 14.687 Å, β 123.6 °, volume per formula unit 215.3 Å³, formation energy from the elements -1.829 eV/atom
- LiMn2S3O12: a 8.266 Å, b 8.635 Å, c 14.518 Å, β 122.6 °, volume per formula unit 218.3 Å³, formation energy from the elements -1.834 eV/atom
- LiFe2S3O12: a 8.382 Å, b 8.629 Å, c 14.487 Å, β 124.8 °, volume per formula unit 215.1 Å³, formation energy from the elements -1.717 eV/atom
- LiCo2S3O12: a 8.235 Å, b 8.611 Å, c 14.279 Å, β 124.7 °, volume per formula unit 208.2 Å³, formation energy from the elements -1.580 eV/atom
- LiCu2S3O12: a 8.070 Å, b 8.408 Å, c 14.344 Å, β 123.0 °, volume per formula unit 204.0 Å³, formation energy from the elements -1.372 eV/atom

* * *

## Mixtures of solids and their lowest-energy products at 0 K

Li2S + Ir: no products of lower energy found
2 LuCl3 + 3 Ba → 2 Lu + 3 BaCl2   -165 ± 5 kcal/mol
3 ReO2 + 4 Sc → 3 Re + 2 Sc2O3   -599 ± 6 kcal/mol
PBr3 + Pm → P + PmBr3   -153 ± 2 kcal/mol

* * *

## Reactions of solids, 0 K

2 Li2S + HfSe2 = 2 Li2Se + HfS2   -4 ± 6 kcal/mol
2 LiI + BaF2 = 2 LiF + BaI2   -22 ± 1.2 kcal/mol
2 Al2S3 + 3 ZrO2 = 2 Al2O3 + 3 ZrS2   -73 ± 10 kcal/mol
3 SrO + 2 GaI3 = 3 SrI2 + Ga2O3   -137 ± 5 kcal/mol
SrS + ZnF2 = SrF2 + ZnS   -43 ± 3 kcal/mol
3 Cs2S + 2 LaCl3 = 6 CsCl + La2S3   -151 ± 9 kcal/mol
2 Nd2S3 + 3 ZrTe2 = 2 Nd2Te3 + 3 ZrS2   12 ± 13 kcal/mol
Na2Se + BeTe = Na2Te + BeSe   -12 ± 3 kcal/mol

* * *

Li2S + ZnO → Li2O + ZnS   -3 ± 11 kJ/mol
2 CdSe + ZrTe2 → 2 CdTe + ZrSe2   -58 ± 20 kJ/mol
Ga2O3 + 2 LuI3 → 2 GaI3 + Lu2O3   -153 ± 20 kJ/mol
3 MgTe + La2O3 → 3 MgO + La2Te3   -279 ± 30 kJ/mol
3 MgO + Ga2Te3 → 3 MgTe + Ga2O3   287 ± 30 kJ/mol
3 BaTe + 2 GdCl3 → 3 BaCl2 + Gd2Te3   -138 ± 40 kJ/mol

* * *

Li2S + ZnCl2 = 2 LiCl + ZnS
Formation energies (kcal/mol): Li2S -107; ZnCl2 -100; LiCl -98; ZnS -48.
ΔE = 2×(-98) + 1×(-48) − 1×(-107) − 1×(-100) = -37 ± 3 kcal/mol

3 K2Te + 2 ScBr3 = 6 KBr + Sc2Te3
Formation energies (kcal/mol): K2Te -82.0; ScBr3 -169.9; KBr -92.5; Sc2Te3 -165.0.
ΔE = 6×(-92.5) + 1×(-165.0) − 3×(-82.0) − 2×(-169.9) ≈ -134 ± 12 kcal/mol

3 CdS + 2 GaN = Cd3N2 + Ga2S3
Formation energies (kcal/mol): CdS -36.9; GaN -31.5; Cd3N2 54.6; Ga2S3 -100.0.
ΔE = 1×(54.6) + 1×(-100.0) − 3×(-36.9) − 2×(-31.5) ≈ 128 ± 8 kcal/mol

6 NaI + Ga2Te3 = 3 Na2Te + 2 GaI3
Formation energies (kcal/mol): NaI -69.3; Ga2Te3 -47.1; Na2Te -76.8; GaI3 -53.7.
ΔE = 3×(-76.8) + 2×(-53.7) − 6×(-69.3) − 1×(-47.1) ≈ 125 ± 12 kcal/mol
~~~
Back to the text.
At CrimeReads, Colt tagged eight novels featuring "amateur sleuths [who] never asked to get mixed up in a murder investigation—but they won't stop looking until they find the truth," including:
Walter Mosley, Devil in a Blue DressRead about another entry on the list.
This is the one that started this whole train of thought. I was working on one of my novels with its very conventional detective and all I could think of was Easy Rawlins. As my guy is getting ready to go out looking for a missing teen, I was wondering if Easy were in the same situation, would he rather be at home with a drink, listening to a fight on the radio? After all, Easy never wanted to be a detective, it was thrust on him.
/*
## Crystal structures of Li2SnP4O12 (calculated, machine-learned potential, ±7 meV/atom)

1) P4/nbm, 216.0 Å³ per formula unit, energy above the lowest 14 meV/atom; a = 9.701 Å, c = 4.590 Å
   Li: 4 O at 2.12 Å
   Sn: 8 O at 2.53 Å
   P: 4 O at 1.48–1.61 Å
   O: 1 to 2 P at 1.48–1.61 Å, 0 to 1 Li at 2.12 Å, 0 to 1 Sn at 2.53 Å
2) P-1, 259.2 Å³ per formula unit, energy above the lowest 4 meV/atom; a = 7.220 Å, b = 8.809 Å, c = 9.161 Å, α = 117.0 °, β = 90.4 °, γ = 92.2 °
   Li: 3 to 4 O at 1.84–1.99 Å
   Sn: 4 O at 2.11–2.68 Å
   P: 4 O at 1.47–1.62 Å
   O: 1 to 2 P at 1.47–1.62 Å, 0 to 1 Sn at 2.11–2.68 Å, 0 to 2 Li at 1.84–1.99 Å
3) P2_1/c, 229.8 Å³ per formula unit, energy above the lowest 0 meV/atom; a = 9.421 Å, b = 10.098 Å, c = 9.666 Å, β = 91.0 °
   Li: 5 O at 1.95–2.36 Å
   Sn: 6 O at 2.25–2.69 Å
   P: 4 O at 1.48–1.62 Å
   O: 1 to 2 P at 1.48–1.62 Å, 0 to 2 Li at 1.95–2.36 Å, 0 to 1 Sn at 2.25–2.69 Å
4) P2_1/c, 270.9 Å³ per formula unit, energy above the lowest 24 meV/atom; a = 8.215 Å, b = 14.239 Å, c = 11.180 Å, β = 124.0 °
   Li: 3 to 4 O at 1.83–2.08 Å
   Sn: 3 O at 2.16–2.24 Å
   P: 4 O at 1.47–1.63 Å
   O: 1 to 2 P at 1.47–1.63 Å, 0 to 2 Li at 1.83–2.08 Å, 0 to 1 Sn at 2.16–2.24 Å

## Crystal structures of Li4SnP6O18

1) C2/c, 344.0 Å³ per formula unit, relative energy 5 meV/atom; a = 12.064 Å, b = 9.112 Å, c = 12.615 Å, β = 97.2 °
   Li: 4 O at 1.92–2.07 Å
   Sn: 4 O at 2.21–2.33 Å
   P: 4 O at 1.46–1.63 Å
   O: 1 to 2 P at 1.46–1.63 Å, 0 to 2 Li at 1.92–2.07 Å, 0 to 1 Sn at 2.21–2.33 Å

2) P1, 332.3 Å³ per formula unit, relative energy 0 meV/atom; a = 7.201 Å, b = 7.354 Å, c = 7.412 Å, α = 113.0 °, β = 106.0 °, γ = 98.5 °
   Li: 4 to 5 O at 1.96–2.49 Å
   Sn: 5 O at 2.25–2.81 Å
   P: 4 O at 1.47–1.62 Å
   O: 1 to 2 P at 1.47–1.62 Å, 0 to 1 Sn at 2.25–2.81 Å, 0 to 3 Li at 1.96–2.49 Å

## Crystal structures of Sn3P4O14

a) P2_1/c, 294.2 Å³ per formula unit, relative energy 0 meV/atom; a = 9.113 Å, b = 8.790 Å, c = 7.675 Å, β = 106.8 °
   Sn: 3 to 6 O at 2.00–2.18 Å
   P: 4 O at 1.50–1.62 Å
   O: 1 to 2 P at 1.50–1.62 Å, 0 to 1 Sn at 2.00–2.18 Å

b) P-1, 316.9 Å³ per formula unit, relative energy 15 meV/atom; a = 5.452 Å, b = 6.990 Å, c = 9.032 Å, α = 90.7 °, β = 96.6 °, γ = 111.8 °
   Sn: 5 to 6 O at 1.99–2.91 Å
   P: 4 O at 1.48–1.59 Å
   O: 1 to 2 P at 1.48–1.59 Å, 1 to 2 Sn at 1.99–2.91 Å

## Relaxed crystal structures (±0.05 eV per atom)

LiSnP4O12
Space group P2_1 (No. 4), 72 atoms in the conventional cell
Cell: a = 7.226 Å, b = 19.576 Å, c = 7.496 Å, β = 101.58 °
Li ×2 at 0.3903 0.6573 0.2083; neighbours 3 O at 1.85–1.95 Å
Li ×2 at 0.8082 0.7919 0.5060; neighbours 3 O at 1.81–1.83 Å
Sn ×2 at 0.5122 0.8883 0.9599; neighbours 6 O at 1.99–2.05 Å
Sn ×2 at 0.0849 0.6349 0.4989; neighbours 5 O at 2.16–2.83 Å
P ×2 at 0.7749 0.3608 0.4192; neighbours 4 O at 1.46–1.59 Å
P ×2 at 0.5228 0.1341 0.1675; neighbours 4 O at 1.47–1.61 Å
P ×2 at 0.7374 0.0068 0.2039; neighbours 4 O at 1.48–1.59 Å
P ×2 at 0.8296 0.4860 0.2358; neighbours 4 O at 1.46–1.60 Å
P ×2 at 0.8555 0.7814 0.0986; neighbours 4 O at 1.46–1.60 Å
P ×2 at 0.1583 0.1812 0.1979; neighbours 4 O at 1.47–1.60 Å
P ×2 at 0.7391 0.3040 0.7669; neighbours 4 O at 1.47–1.59 Å
P ×2 at 0.2103 0.5066 0.1610; neighbours 4 O at 1.47–1.60 Å
O ×2 at 0.6279 0.1504 0.3555; neighbours 1 P at 1.49 Å, 1 Sn at 2.16 Å
O ×2 at 0.6068 0.3417 0.2732; neighbours 1 P at 1.51 Å, 1 Sn at 2.01 Å
O ×2 at 0.9486 0.3222 0.4241; neighbours 1 P at 1.46 Å, 1 Li at 1.83 Å
*/
Ezekiel “Easy” Rawlins is a World War II veteran who is originally from Houston. He is laid off from his job as a defense contractor and ends up drinking in another Houstonian’s bar. While there, he is hired by a white man to find a white woman named Daphne Monet who frequents black jazz clubs. It doesn’t take long forbodies to appear, putting Rawlins into it up to his neck. Like all the best mysteries, this one has the potent combination of murder and blackmail.
Easy Rawlins is an Unlikely Detective because it is the last thing he wants to do. He would much rather have his job at the defense plant, to make his mortgage payments and live the American dream. The problem is that in 1940s Los Angeles, that dream is harder to realize for some more than others. Rawlins is black, the racism of the 1940s is pervasive and Rawlins quickly runs out of options to save his bit of the American Dream. Once he reluctantly becomes a detective and is thrust deeper into the case, racism becomes even more acute when he is dealing with the police. Racism is a constant backbeat, the bass notes to the story. It is always there, but it isn’t the whole story. Walter Mosley does a brilliant job of using fiction to address racism and by driving the plot with it. He also tells us a great detective story about a guy who just wants to be an average Joe and ends up an Unlikely Detective.
Devil in a Blue Dress is among E.G. Scott's ten best pairs of frenemies in fiction, Alex Segura's nine top jazz-infused crime novels, Lori Roy's five top morality-driven thrillers, and Al Roker's six favorite crime novels.
Raymond “Mouse” Alexander, from Mosley’s Easy Rawlins series, made The A.V. Club's list of “13 sidekicks who are cooler than their heroes.”
--Marshal Zeringue